It seems fairly obvious that being kingdom-minded must involve our minds in some way, but it’s surprising how many Christians are a little suspicious about education. They seem to fear that too much studying will quench the Spirit, somehow.
That’s not been my experience. I went to Harvard University from a Catholic background, earning a bachelor’s degree in political science and a master’s degree in international education. While there, I came to faith in a whole new way through a Foursquare church not far from the campus, which I later helped lead upon marrying Russ, the pastor.
During our years together in Boston, ministering in one of the bastions of intellectual achievement, we saw God grow a vibrant community of believers who embraced both a hunger for Him and a thirst for knowledge. It was a marriage of heart and mind we have continued to try to encourage since our ministry has taken us on, first to Living Word Fellowship (Oak Harbor II Foursquare Church) in Oak Harbor, Wash., and more recently to Bothell Eastside Foursquare Church in Bothell, Wash.
We don’t believe that formal education is for everyone, but we do encourage all of our people to develop themselves in the way that best suits them, to be curious about the world and those around them. Education is not meant to be elite.
One reason some people resist the idea of education is that it can be hard work and make you uncomfortable—whether that’s having to grapple with ideas you don’t agree with or reading textbooks and writing papers. But, just as with physical exercise, while being stretched may not always be much fun, it is good for you.
Education doesn’t have to be formal, of course. People have different learning styles. Some might thrive in a classroom, while others could do better simply checking books out of the library or even watching a TED Talk. Podcasts are a great on-the-go option.
Since leaving Harvard, most of my further study has been informal, other than some training I have undertaken for teaching English as a second language. But I continue to look for ways to further my understanding of issues and topics that are new to me.
Since our sixth child was born with Down syndrome, I have been learning all that I can about people with special needs and their families. Doing so has opened up new worlds for me, not only in terms of the human brain and how genetics works, but in connecting with people I never would have met before starting to explore this area.
The desire to develop our minds flows from the right heart-attitude. If we want to know more about God and the world He made, more about others and the ways in which we might reach them, we’ll want to learn all we can to be more available for the Spirit’s leading and empowering.
Actually, the idea that Christians don’t need to apply themselves to formal study because they can rely on God’s supernatural enabling is a fairly recent development in church history. There was a time when the church led the way in disciplines such as astronomy, mathematics and fine arts, and established higher education institutions.
Of course God can use anyone, learned or not. But discovering new things can increase our wonder of God, and as a result also heighten our desire to make Him known to others who are different. Learning then helps us understand them and the language—actual or cultural—to connect with them.
Having been part of Foursquare’s cabinet for the past two years, I have been aware how much work our national leaders have been putting into ensuring that our movement’s long-held value of lifelong learning is made more tangible. I welcome the way they are fostering a culture of ongoing personal development and providing different ways in which that can be embraced.
How might you more embrace Jesus’ call in Matthew 22:37 to “love the Lord your God with all your heart and with all your soul and with all your mind” (NIV)?
By Ana Maria Schlecht as told to Andy Butcher, a freelance writer in Santa Rosa Beach, Fla.

Starting at the line with "[H][H] 104.1", write out the rest of the lines further on.

# Reaction enthalpies from bond strengths, calculated (isolated molecules, 298.15 K, bond dissociation enthalpies in kcal/mol, ±0.5 kcal/mol)

CC(=O)Oc1cc(F)no1 + [H][H] → CC(=O)Oc1ccno1 + F: ΔH -21.2 kcal/mol
  broken: C-F in CC(=O)Oc1cc(F)no1 127.4, H-H in [H][H] 104.1
  formed: C-H in CC(=O)Oc1ccno1 116.4, F-H in F 136.3

  broken: C-F in CC(=O)Oc1cc(F)no1 127.4, H-H in [H][H] 104.1
  formed: C-H in CC(=O)Oc1ccno1 116.4, F-H in F 136.3